Starting at the line with "(calculated, ±0.03", write out the rest of the lines below.

____________
## Crystal structure (calculated, ±0.03 eV per atom)

NaMg14BO16
Space group P1 (No. 1), 32 atoms in the conventional cell
Cell: a = 4.230 Å, b = 8.232 Å, c = 8.499 Å, α = 90.00 °, β = 89.57 °, γ = 90.00 °
Na ×1; neighbours 6 O at 2.11–2.35 Å
Mg ×1; neighbours 5 O at 1.92–2.58 Å
Mg ×1; neighbours 6 O at 1.95–2.33 Å
Mg ×1; neighbours 6 O at 2.08–2.16 Å
Mg ×1; neighbours 6 O at 2.06–2.15 Å
Mg ×1; neighbours 6 O at 2.04–2.32 Å
Mg ×1; neighbours 6 O at 2.01–2.14 Å
Mg ×1; neighbours 6 O at 2.02–2.18 Å
Mg ×1; neighbours 6 O at 2.01–2.26 Å
Mg ×1; neighbours 6 O at 2.02–2.18 Å
Mg ×1; neighbours 6 O at 2.00–2.24 Å
Mg ×1; neighbours 6 O at 1.98–2.27 Å
Mg ×1; neighbours 6 O at 2.02–2.21 Å
Mg ×1; neighbours 6 O at 1.98–2.27 Å
Mg ×1; neighbours 6 O at 2.02–2.21 Å
B ×1; neighbours 4 O at 1.44–1.62 Å
O ×1; neighbours 5 Mg at 1.95–2.14 Å, 1 Na at 2.16 Å
O ×1; neighbours 1 B at 1.59 Å, 4 Mg at 2.08–2.27 Å
O ×1; neighbours 5 Mg at 1.96–2.13 Å, 1 Na at 2.16 Å
O ×1; neighbours 1 B at 1.62 Å, 5 Mg at 2.08–2.58 Å
O ×1; neighbours 6 Mg at 2.04–2.18 Å
O ×1; neighbours 6 Mg at 2.06–2.15 Å
O ×1; neighbours 6 Mg at 2.04–2.18 Å
O ×1; neighbours 6 Mg at 2.06–2.15 Å
O ×1; neighbours 4 Mg at 2.02–2.10 Å, 2 Na at 2.11 Å
O ×1; neighbours 6 Mg at 2.11–2.16 Å
O ×1; neighbours 6 Mg at 2.01–2.15 Å
O ×1; neighbours 1 B at 1.44 Å, 4 Mg at 2.00–2.32 Å
O ×1; neighbours 5 Mg at 1.92–2.15 Å, 1 Na at 2.29 Å
O ×1; neighbours 5 Mg at 1.93–2.13 Å, 1 Na at 2.35 Å
O ×1; neighbours 5 Mg at 1.95–2.12 Å
O ×1; neighbours 1 B at 1.53 Å, 5 Mg at 2.10–2.33 Å
Volume 295.9 Å³ per formula unit, formation energy -93.59 eV per formula unit
____________

## Crystal structure (calculated, ±0.03 eV per atom)

NaMg14BO16
Space group P1 (No. 1), 32 atoms in the conventional cell
Cell: a = 4.230 Å, b = 8.232 Å, c = 8.499 Å, α = 90.00 °, β = 89.57 °, γ = 90.00 °
Na ×1; neighbours 6 O at 2.11–2.35 Å
Mg ×1; neighbours 5 O at 1.92–2.58 Å
Mg ×1; neighbours 6 O at 1.95–2.33 Å
Mg ×1; neighbours 6 O at 2.08–2.16 Å
Mg ×1; neighbours 6 O at 2.06–2.15 Å
Mg ×1; neighbours 6 O at 2.04–2.32 Å
Mg ×1; neighbours 6 O at 2.01–2.14 Å
Mg ×1; neighbours 6 O at 2.02–2.18 Å
Mg ×1; neighbours 6 O at 2.01–2.26 Å
Mg ×1; neighbours 6 O at 2.02–2.18 Å
Mg ×1; neighbours 6 O at 2.00–2.24 Å
Mg ×1; neighbours 6 O at 1.98–2.27 Å
Mg ×1; neighbours 6 O at 2.02–2.21 Å
Mg ×1; neighbours 6 O at 1.98–2.27 Å
Mg ×1; neighbours 6 O at 2.02–2.21 Å
B ×1; neighbours 4 O at 1.44–1.62 Å
O ×1; neighbours 5 Mg at 1.95–2.14 Å, 1 Na at 2.16 Å
O ×1; neighbours 1 B at 1.59 Å, 4 Mg at 2.08–2.27 Å
O ×1; neighbours 5 Mg at 1.96–2.13 Å, 1 Na at 2.16 Å
O ×1; neighbours 1 B at 1.62 Å, 5 Mg at 2.08–2.58 Å
O ×1; neighbours 6 Mg at 2.04–2.18 Å
O ×1; neighbours 6 Mg at 2.06–2.15 Å
O ×1; neighbours 6 Mg at 2.04–2.18 Å
O ×1; neighbours 6 Mg at 2.06–2.15 Å
O ×1; neighbours 4 Mg at 2.02–2.10 Å, 2 Na at 2.11 Å
O ×1; neighbours 6 Mg at 2.11–2.16 Å
O ×1; neighbours 6 Mg at 2.01–2.15 Å
O ×1; neighbours 1 B at 1.44 Å, 4 Mg at 2.00–2.32 Å
O ×1; neighbours 5 Mg at 1.92–2.15 Å, 1 Na at 2.29 Å
O ×1; neighbours 5 Mg at 1.93–2.13 Å, 1 Na at 2.35 Å
O ×1; neighbours 5 Mg at 1.95–2.12 Å
O ×1; neighbours 1 B at 1.53 Å, 5 Mg at 2.10–2.33 Å
Volume 295.9 Å³ per formula unit, formation energy -93.59 eV per formula unit